A lawyer accused of fraud worth a million rubles was killed in Kazan

A lawyer accused of fraud worth 1.2 million rubles was brutally murdered in Kazan Kazan. The body of a 36-year-old lawyer was found in one of the city's apartments with multiple stab wounds. This was reported on Monday, November 15, by the BUSINESS Online portal. According to the newspaper, the body of Pavel Borovkov was found on November 12. On this fact, a criminal case was initiated under Article 105 of the Criminal Code of the Russian Federation (“Murder”). The man was accused of fraud using his official position. According to the investigation, for more than a year he received compensation from the Ministry of Justice of the Republic of Tatarstan for working as a state lawyer by appointment, representing the interests of citizens of the privileged category in court. However, law enforcement officers believe that the documents on the provision of lawyer services provided by Borovkov to the Ministry

The leading regions by the number of low-rise new buildings have been named

Most of the low-rise buildings in September 2021 were built in Moscow and the Moscow region In 2021, more than a third of such facilities were built in these regions. These are the conclusions reached by analysts of the developer “Partner Stroy” in the study of the Russian real estate market, writes RBC. Analysts have studied 3.37 million square meters of leased and under construction housing in townhouses and apartment buildings below four floors in 20 regions of Russia. In total, 273 complexes were considered, none of which at the time of the study was fully commissioned. The largest volume of low-rise construction was in the Moscow region – 806.5 thousand square meters (24 percent of the total similar projects in Russia). Moscow was named next in terms of the number of new low-rise buildings – 421.3 thousand square meters (13 percent). The share of other regions in the construction

Unrelated to the page above, simulation data:
+++
Computed deprotonation enthalpies (gas phase, 298.15 K, from a machine-learned potential, ±0.02 eV)

**COCC(N)(O)[SiH3]**

| ion formed | atom | deprotonation enthalpy (eV) |
| --- | --- | --- |
| COCC(N)([O-])[SiH3] | O | 15.632 |
| COCC([NH-])(O)[SiH3] | N | 16.256 |

**CS(=O)(=O)COc1cccc(C#N)c1**

| ion formed | atom | deprotonation enthalpy (eV) |
| --- | --- | --- |
| CS(=O)(=O)[CH-]Oc1cccc(C#N)c1 | C | 15.224 |
| [CH2-]S(=O)(=O)COc1cccc(C#N)c1 | C | 15.302 |

**CN(CC(=O)O)C(=O)CS**

| ion formed | atom | deprotonation enthalpy (eV) |
| --- | --- | --- |
| CN(CC(=O)[O-])C(=O)CS | O | 14.298 |
| CN(CC(=O)O)C(=O)C[S-] | S | 14.458 |
| CN(CC(=O)O)C(=O)[CH-]S | C | 14.889 |
| CN([CH-]C(=O)O)C(=O)CS | C | 15.074 |
+++

The Ministry of Health sent doctors to the Russian region to help in the fight against COVID-19

Pasted in at this point: simulation data
=====
# Computed reaction thermochemistry (gas phase, 298.15 K, from a machine-learned potential, ±3 kJ/mol)

reaction	reaction enthalpy (kJ/mol)
CC(=O)C1CC(C(=O)O)C(=O)O1 + methane (C) = CC1CC(C(=O)O)C(=O)O1 + acetaldehyde (CC=O)	19.0
CC(=O)C1CC(C(=O)O)C(=O)O1 + methylamine (CN) = CN=C(C)C1CC(C(=O)O)C(=O)O1 + water (O)	-13.1
CC(=O)C1CC(C(=O)O)OC1=O + chlorine (ClCl) = O=C(O)C1CC(C(=O)CCl)C(=O)O1 + hydrogen chloride (Cl)	-101.5
CC(=O)C1CC(C(=O)O)OC1=O + methylamine (CN) = CN=C(C)C1CC(C(=O)O)OC1=O + water (O)	-4.1
=====

Head of the Ministry of Health Murashko: from November 15, a medical team will begin work in the Volgograd region COVID-19. The specialists began work on Monday, November 15, said the head of the Russian Ministry of Health, Mikhail Murashko, as reported by TASS. The Minister noted that due to the current epidemiological situation in the Volgograd region, it was necessary to involve specialists from the Ministry of Health. At a meeting of the Coordination Council for Combating Coronavirus under the Russian government, the head of the Ministry of Health emphasized that, in general, 183 medical teams have been sent to the regions of the country. Earlier, the Russian Ministry of Defense announced that it had sent military and equipment to the Krasnoyarsk Territory to deploy a field hospital and treat patients with coronavirus.

White House denies reports of tension between Biden and Harris

White House spokesman Psaki called Vice President Harris an important partner of Biden Biden and Vice President Kamala Harris. A statement was made by the White House press secretary Jen Psaki, reports The Hill. The politician called Harris an important partner of Biden. According to her, the vice president is a determined leader who has taken on key issues facing the country – from protecting voting rights to addressing the root causes of migration and the introduction of broadband internet. Previously, CNN wrote about Harris' complaints about this. that she is being constrained and given losing assignments that could affect her prospects as government leader. Sources told the publication that the vice president feels constrained in political powers. On November 14, it was reported that the approval rating of President Biden's policies among Americans reached a new anti-record and dropped to the lowest value during his entire tenure. According to

Britain raised the level of terrorist threat to the penultimate

Britain raised the level of terrorist threat to “serious” after the terrorist attack “After the terrorist attack in Liverpool. This is reported by Sky News. Related materials 00:01 – November 3 Ours is a stranger. Europe has accepted millions of refugees. Why are they now hated, considered terrorists and want to expel them? 00:01 – 13 November Here is the right turn. and why, because of them, the society was on the verge of a split The increase in the level was confirmed by the head of the Ministry of Internal Affairs, Priti Patel. Since February 2021, the threat has been assessed as “significant”. Severe level is the penultimate level of threat, and it means that terrorist attacks are regarded as “highly probable.” Earlier, a taxi driver in Liverpool locked a terrorist in a car and prevented the massacre of people. A driver named David Parry noticed strange behavior behind

Oil giant who lost court in the Netherlands decided to “move”

Oil company Royal Dutch Shell will shorten its name to Shell reduction of emissions, plans to reduce the name and change the tax residency. The upcoming changes are announced on the official website of the oil giant. The company's board of directors will put the issues to the shareholders' vote. Management plans to rename Royal Dutch Shell plc to Shell plc. The company also decided to transfer its tax residency and organize the relocation of its headquarters from the Netherlands to the UK. Shell's corporate governance structure will remain unchanged.

Doctor Myasnikov spoke about compulsory vaccination in Russia

Doctor Alexander Myasnikov: compulsory vaccination would help save thousands of Russians coronavirus. In a conversation with the Deputy Chairman of the State Duma for the Development of Civil Society, Public and Religious Associations Olga Amelchenkova, he called this measure belated, reports KP.RU. According to the doctor, if forced vaccination had been introduced in the country earlier, then it would help save several thousand people. “This measure was very late. There is a wave, 40 thousand sick a day. If we had taken this measure in the summer, we would not have lost 30 thousand people. This is the price of our delay, “Myasnikov said. The TV presenter noted that today there is a surge in vaccination in Russia, but this will not affect the current situation, because, as Myasnikov specified, from the first vaccination to the appearance of immune protection one and a half to two months should pass. The

The Russians were named the optimal cost of tours to Dubai for the New Year

You can buy a ticket to Dubai for the New Year in the middle price segment for 264 thousand rubles in four-star and five-star hotels in Dubai. This is reported by the TourDom portal. So, you can buy a tour in the middle price segment in a four-star Aloft Palm Jumeirah Hotel for 264 thousand rubles for two. A more expensive option is to stay at the Riu Dubai for 334 rubles. These prices are relevant for vouchers departing from Moscow on December 30 and returning on January 8. You can relax in the five-star Royal Central the Palm hotel on Jumeirah on the same dates for 370 thousand rubles, in The Retreat Palm Dubai Mgalery – for 400 thousand for two. At the same time, prices in the more premium segment are about twice as high. For example, for a tour to the Jumeirah Al Qasr hotel you will

In Belarus, EU officials were accused of stupidity

Belarusian MP Savinykh: in its actions the EU goes beyond common sense meaning. The head of the international committee of the House of Representatives (lower house of parliament) of Belarus Andrei Savinykh said this in an interview with Izvestia. He commented on the information about the possible introduction of sanctions by the European Union against the Minsk airport and the Minsk hotel and accused European officials in stupidity. “It is completely incomprehensible what logic they are guided by and what result they want to get. We calmly look at this whole process and will react only after they have committed actions, since it is absolutely impossible to predict what stupidity they can still come up with, “the deputy noted. Earlier, the Vice Minister of Foreign Affairs of Lithuania Arnoldas Pranckevičius said that new EU sanctions against Belarus will come into force within a week. He also noted that there are

More than 55 tons of donor blood procured in the Moscow region

Svetlana Strigunkova announced 90 percent of gratuitous donations in the Moscow region tons of donated blood and its components. This was reported by the press service of the regional health ministry. “Donated blood is needed to help those who need transfusion. These are victims of road accidents, patients with severe blood loss and burns, injuries, patients with oncology and blood diseases, newborns with various pathologies. This year, almost 88 thousand donations were made in blood service institutions. It is important that more than 90 percent of them are free of charge, “said the Minister of Health of the Moscow Region Svetlana Strigunkova. In the Moscow Region, thanks to donors, immune plasma is also being procured. The head institution of the blood service in the Moscow region is the Moscow Regional Blood Center.